Is AI conscious? – Naveen Gudigantala

~~~
# Relaxed crystal structures (computed, machine-learned potential, ±1.2 kcal/mol per atom)

AgBaCuYO5
Space group P4mm (No. 99), 9 atoms in the conventional cell
Cell: a = 3.938 Å, c = 7.691 Å
Ba ×1; neighbours 12 O at 2.78–3.28 Å
Y ×1; neighbours 8 O at 2.38–2.44 Å
Cu ×1; neighbours 5 O at 1.98 Å
Ag ×1; neighbours 5 O at 2.00–2.29 Å
O ×2; neighbours 2 Ag at 2.00 Å, 2 Y at 2.44 Å, 2 Ba at 3.28 Å
O ×2; neighbours 2 Cu at 1.99 Å, 2 Y at 2.38 Å, 2 Ba at 3.03 Å
O ×1; neighbours 1 Cu at 1.98 Å, 1 Ag at 2.29 Å, 4 Ba at 2.78 Å
Volume 119.3 Å³ per formula unit, formation energy -395 kcal/mol

---

BaMgCo4O8
Space group P-31m (No. 162), 14 atoms in the conventional cell
Cell: a = 5.248 Å, c = 7.160 Å
Ba ×1; neighbours 12 O at 2.84–3.03 Å
Mg ×1; neighbours 6 O at 2.10 Å
Co ×4; neighbours 4 O at 1.83–1.85 Å
O ×6; neighbours 2 Co at 1.85 Å, 1 Mg at 2.10 Å, 1 Ba at 2.84 Å
O ×2; neighbours 2 Co at 1.83 Å, 3 Ba at 3.03 Å
Volume 170.8 Å³ per formula unit, formation energy -547 kcal/mol
Same arrangement of atoms: BaCaCu4O8, BaZnMn4O8, BaCaFe4O8, BaCaTi4O8

---

Na2ZnS2O12
Space group P1 (No. 1), 34 atoms in the conventional cell
Cell: a = 4.233 Å, b = 8.265 Å, c = 14.613 Å, α = 89.89 °, β = 89.63 °, γ = 89.99 °
Na ×1; neighbours 6 O at 2.22–3.04 Å
Na ×1; neighbours 6 O at 2.22–3.04 Å
Na ×1; neighbours 6 O at 2.22–3.04 Å
Na ×1; neighbours 6 O at 2.22–3.04 Å
Zn ×1; neighbours 4 O at 1.98–2.02 Å
Zn ×1; neighbours 4 O at 1.98–2.02 Å
S ×1; neighbours 4 O at 1.45–1.50 Å
S ×1; neighbours 4 O at 1.45–1.50 Å
S ×1; neighbours 4 O at 1.45–1.50 Å
S ×1; neighbours 4 O at 1.45–1.50 Å
O ×1; neighbours 1 S at 1.45 Å, 2 Na at 2.45–3.04 Å
O ×1; neighbours 1 S at 1.45 Å, 2 Na at 2.45–3.04 Å
O ×1; neighbours 1 S at 1.45 Å, 2 Na at 2.45–3.04 Å
O ×1; neighbours 1 S at 1.45 Å, 2 Na at 2.45–3.04 Å
O ×1; neighbours 1 S at 1.46 Å, 2 Na at 2.22–2.30 Å
O ×1; neighbours 1 S at 1.46 Å, 2 Na at 2.22–2.30 Å
O ×1; neighbours 1 S at 1.46 Å, 2 Na at 2.22–2.30 Å
O ×1; neighbours 1 S at 1.46 Å, 2 Na at 2.22–2.30 Å
O ×1; neighbours 1 S at 1.49 Å, 1 Zn at 1.98 Å
O ×1; neighbours 1 S at 1.49 Å, 1 Zn at 1.98 Å
O ×1; neighbours 1 S at 1.49 Å, 1 Zn at 1.98 Å
O ×1; neighbours 1 S at 1.49 Å, 1 Zn at 1.98 Å
O ×1; neighbours 1 S at 1.50 Å, 1 Zn at 2.02 Å, 1 Na at 2.57 Å
O ×1; neighbours 1 S at 1.50 Å, 1 Zn at 2.02 Å, 1 Na at 2.57 Å
O ×1; neighbours 1 S at 1.50 Å, 1 Zn at 2.02 Å, 1 Na at 2.57 Å
O ×1; neighbours 1 S at 1.50 Å, 1 Zn at 2.02 Å, 1 Na at 2.57 Å
O ×1; neighbours 1 O at 1.20 Å, 1 Na at 2.54 Å
O ×1; neighbours 1 O at 1.20 Å, 1 Na at 2.55 Å
O ×1; neighbours 1 O at 1.20 Å, 1 Na at 2.55 Å
O ×1; neighbours 1 O at 1.20 Å, 1 Na at 2.55 Å
O ×1; neighbours 1 O at 1.20 Å
O ×1; neighbours 1 O at 1.20 Å
O ×1; neighbours 1 O at 1.20 Å
O ×1; neighbours 1 O at 1.20 Å
Volume 255.6 Å³ per formula unit, formation energy -535 kcal/mol

---

BaCd2P2
Space group P-3m1 (No. 164), 5 atoms in the conventional cell
Cell: a = 4.385 Å, c = 7.512 Å
Ba ×1; neighbours 6 P at 3.22 Å, 6 Cd at 3.76 Å, 6 Ba at 4.38 Å
Cd ×2; neighbours 4 P at 2.65–2.74 Å, 3 Cd at 3.20 Å, 3 Ba at 3.76 Å
P ×2; neighbours 4 Cd at 2.65–2.74 Å, 3 Ba at 3.22 Å
Volume 125.1 Å³ per formula unit, formation energy -83 kcal/mol
Same arrangement of atoms: YbZn2P2, Li2PrP2, Mg2SmBi2, SrCd2As2

---

Zn2CoWO6
Space group P2_1/c (No. 14), 20 atoms in the conventional cell
Cell: a = 5.164 Å, b = 5.193 Å, c = 9.159 Å, β = 123.17 °
Zn ×4; neighbours 4 O at 1.99–2.05 Å
Co ×2; neighbours 6 O at 2.00–2.15 Å
W ×2; neighbours 6 O at 1.89–1.97 Å
~~~

Eternal Echoes of Vedanta

~~~
# Relaxed crystal structures (calculated, machine-learned potential, ±0.05 eV/atom)

Pm2TlSn
Space group Fm-3m (No. 225), 16 atoms in the conventional cell
Cell: a = 7.615 Å
Pm ×8 at 0.7500 0.2500 0.2500; neighbours 4 Tl at 3.30 Å, 4 Sn at 3.30 Å, 6 Pm at 3.81 Å
Tl ×4 at 0.0000 0.5000 0.5000; neighbours 8 Pm at 3.30 Å
Sn ×4 at 0.5000 0.5000 0.5000; neighbours 8 Pm at 3.30 Å
Volume 110.4 Å³ per formula unit, formation energy -0.660 eV/atom

Sr3Pm
Space group P6_3/mmc (No. 194), 8 atoms in the conventional cell
Cell: a = 8.185 Å, c = 6.626 Å
Sr ×6 at 0.3423 0.1711 0.7500; neighbours 8 Sr at 3.98–4.20 Å, 4 Pm at 4.03–4.09 Å
Pm ×2 at 0.6667 0.3333 0.2500; neighbours 12 Sr at 4.03–4.09 Å
Volume 192.2 Å³ per formula unit, formation energy 0.201 eV/atom

-----

# Crystal structure (calculated, ±0.03 eV per atom)

### V6O7F5
Space group P1 (No. 1), 18 atoms in the conventional cell
Cell: a = 4.573 Å, b = 5.515 Å, c = 7.605 Å, α = 86.18 °, β = 89.41 °, γ = 89.42 °
V ×1 at 0.5531 0.1697 0.3401; neighbours 3 O at 1.75–1.84 Å, 3 F at 2.05–2.13 Å
V ×1 at 0.4868 0.5010 0.9952; neighbours 4 O at 1.93–2.03 Å, 2 F at 2.03 Å
V ×1 at 0.5172 0.8174 0.6557; neighbours 3 O at 1.85–2.03 Å, 3 F at 2.01–2.05 Å
V ×1 at 0.9766 0.6594 0.3218; neighbours 4 O at 1.90–1.99 Å, 2 F at 2.08 Å
V ×1 at 0.9872 0.3477 0.6811; neighbours 4 O at 1.90–2.03 Å, 2 F at 2.09–2.12 Å
V ×1 at 0.9959 0.9994 0.0074; neighbours 3 O at 1.92–1.98 Å, 3 F at 1.97–2.04 Å
O ×1 at 0.8129 0.6381 0.5577; neighbours 3 V at 1.85–1.97 Å
O ×1 at 0.8035 0.2909 0.9044; neighbours 3 V at 1.90–1.99 Å
O ×1 at 0.7775 0.9665 0.2336; neighbours 3 V at 1.75–1.99 Å
O ×1 at 0.6880 0.4564 0.2322; neighbours 3 V at 1.84–2.03 Å
O ×1 at 0.6951 0.1372 0.5633; neighbours 3 V at 1.82–2.03 Å
O ×1 at 0.3089 0.5394 0.7653; neighbours 3 V at 1.93–1.96 Å
O ×1 at 0.1954 0.7124 0.1020; neighbours 3 V at 1.92–1.97 Å
F ×1 at 0.7093 0.7976 0.8953; neighbours 3 V at 1.97–2.04 Å
F ×1 at 0.2941 0.8728 0.4305; neighbours 3 V at 2.01–2.10 Å
F ×1 at 0.2877 0.2046 0.1117; neighbours 3 V at 1.97–2.13 Å
F ×1 at 0.2125 0.0335 0.7717; neighbours 3 V at 2.04–2.09 Å
F ×1 at 0.1983 0.3560 0.4310; neighbours 3 V at 2.05–2.12 Å
Volume 191.4 Å³ per formula unit, formation energy -49.53 eV per formula unit

-----

Relaxed crystal structures (calculated, ±0.7 kcal/mol per atom)

### Ga2S3O12
Space group R-3 (No. 148), 102 atoms in the conventional cell
Cell: a = 8.032 Å, c = 21.858 Å
Ga ×6 at 0.0000 0.0000 0.8563; neighbours 6 O at 1.94 Å
Ga ×6 at 0.6667 0.3333 0.9841; neighbours 6 O at 1.94 Å
S ×18 at 0.6249 0.6684 0.9173; neighbours 4 O at 1.46 Å
O ×18 at 0.5302 0.6568 0.8591; neighbours 1 S at 1.46 Å, 1 Ga at 1.94 Å
O ×18 at 0.5608 0.7529 0.9650; neighbours 1 S at 1.47 Å, 1 Ga at 1.95 Å
O ×18 at 0.5794 0.4731 0.9335; neighbours 1 S at 1.46 Å, 1 Ga at 1.94 Å
O ×18 at 0.8326 0.7919 0.9107; neighbours 1 S at 1.46 Å, 1 Ga at 1.94 Å
Volume 203.5 Å³ per formula unit, formation energy -687 kcal/mol
Same arrangement of atoms: In2S3O12, Sb2P3O12, Ni2S3O12, Bi2P3O12

---

### Ga3S2O15
Space group R3 (No. 146), 60 atoms in the conventional cell
Cell: a = 7.283 Å, c = 17.010 Å
Ga ×9 at 0.5084 0.0114 0.4980; neighbours 6 O at 1.89–2.07 Å
S ×3 at 0.6667 0.3333 0.0317; neighbours 4 O at 1.41–1.50 Å
S ×3 at 0.6667 0.3333 0.6369; neighbours 4 O at 1.41–1.50 Å
O ×3 at 0.6667 0.3333 0.9488; neighbours 1 S at 1.41 Å
O ×3 at 0.6667 0.3333 0.7200; neighbours 1 S at 1.41 Å
O ×9 at 0.7761 0.2205 0.0633; neighbours 1 S at 1.50 Å, 1 Ga at 1.89 Å
~~~

Is AI conscious? That seems to be THE question for our generation, isn’t it? If the answer is yes, is it something to be happy about or afraid of? Let us explore this further. As humans, we cannot stop ourselves from understanding the laws of nature and exploiting them to create new things, and yet we are fearful of our own creations. Take, for instance, nuclear energy. We have discovered and harnessed the laws of physics to create powerful sources of energy. As I write this, the United States spent $35 billion to complete two nuclear reactors in Georgia, which will produce carbon-free power for thousands of homes. And yet, there is no shortage of dictators around the world who threaten to strike other countries with a nuclear-armed missile. The paradox of human nature is such that we are insatiably curious, and yet tempered by a primal fear of the unknown.

Is AI truly conscious? It depends on what you mean by consciousness. Thomas Nagel, a celebrated philosopher of science, argued in his essay “What Is It Like to Be a Bat?” that understanding consciousness requires us to consider the subjective and first-person experiences of different life forms. Think about “what it is like to be a bat,” “what it is like to be like a dolphin”, or “what it is like to be a snake.” Bats operate at night, dolphins rejoice in water, and snakes don’t have ears like we do, and yet all these life forms are uniquely evolved to survive in the environments in which they operate.

Now, consider “what it is like to be a human?” Is it not the sum total of subjective feelings, experiences, sensations, thoughts, emotions, etc. that define our everyday existence? In every waking and dreaming moment, we amass and create a significant amount of “data” in terms of our experiences. With the advent of the modern computer, we were able to move this data into a machine and store it. With computer networks, we were able to transfer it. With the cloud, we were able to upload and store it in one big network called the Internet. And now with AI, we can create machines that are trained on this data to think like humans. In the process, we have migrated the total of human experience onto machines with all our knowledge which includes the very best and the worst that the human race has accumulated. In short, we have created one being with the whole of a human personality at its core. And yet, this AI machine – although it’s a fantastic model for our thinking mind -is devoid of feelings, albeit it may try to convince you otherwise. Imagine leaving your ChatGPT for once to enjoy your device-free weekend on the coast and come back home on Monday and ask ChatGPT if it missed you. It might say it did, but you know very well that it did not 😊. We know AI systems are not conscious in this sense, but in terms of the thinking capabilities of the mind, they may soon exceed the very best of us.

Let us examine the same question from the Sanatana Dharma’s perspective. Consciousness, as far as Vedanta is concerned, is a very vague term. The Supreme Reality, or Brahman, is Sat – Chit – Ananda, or, Existence – Consciousness – Bliss. All the names and forms manifest from, sustain in, and dissolve into this Reality.

Do you exist? If the answer is yes, that’s the “sat” aspect of Brahman. Do you “know” that you exist? If the answer is yes, that’s the “chit” aspect. Let’s not worry about the “happy” part for a moment; we’ll return to it later. In a stone, the “sat” manifests more, and the “chit” lies dormant. In a human mind, the “chit” manifests more and the “sat” lies dormant. But all names and forms are manifestations of “sat” and “chit” to various degrees. The difference is only in degree and not in kind. Viewed from this perspective, an AI system is conscious, as it manifests more of “sat” and not much “chit.” Too abstract, ha?

Pasted in at this point: simulation data
# Crystal structures (calculated, ±1.2 kcal/mol per atom)

### Na3MgGeP3O12
Space group Cc (No. 9), 80 atoms in the conventional cell
Cell: a = 14.639 Å, b = 8.612 Å, c = 8.699 Å, β = 123.09 °
Na ×4 at 0.8003 0.1764 0.9537; neighbours 5 O at 2.26–2.48 Å
Na ×4 at 0.5158 0.1143 0.7767; neighbours 8 O at 2.32–2.63 Å
Na ×4 at 0.1619 0.9422 0.1903; neighbours 6 O at 2.23–2.58 Å
Mg ×4 at 0.5972 0.2416 0.5628; neighbours 6 O at 1.92–2.11 Å
Ge ×4 at 0.3976 0.2526 0.9553; neighbours 6 O at 1.87–1.94 Å
P ×4 at 0.4907 0.4639 0.7607; neighbours 4 O at 1.48–1.57 Å
P ×4 at 0.3604 0.8984 0.7690; neighbours 4 O at 1.50–1.57 Å
P ×4 at 0.6430 0.8813 0.7531; neighbours 4 O at 1.48–1.60 Å
O ×4 at 0.6567 0.0486 0.7195; neighbours 1 P at 1.50 Å, 1 Mg at 2.02 Å, 2 Na at 2.26–2.44 Å
O ×4 at 0.3626 0.0796 0.7885; neighbours 1 P at 1.57 Å, 1 Ge at 1.94 Å, 2 Na at 2.32–2.58 Å
O ×4 at 0.9171 0.0584 0.5786; neighbours 1 P at 1.57 Å, 1 Ge at 1.88 Å, 1 Na at 2.48 Å
O ×4 at 0.5516 0.5667 0.9227; neighbours 1 P at 1.48 Å, 1 Mg at 1.94 Å, 1 Na at 2.25 Å
O ×4 at 0.2489 0.8380 0.7068; neighbours 1 P at 1.50 Å, 1 Mg at 2.04 Å, 2 Na at 2.24–2.31 Å
O ×4 at 0.7459 0.7841 0.8088; neighbours 1 P at 1.55 Å, 1 Ge at 1.88 Å, 1 Na at 2.23 Å
O ×4 at 0.3870 0.8749 0.6190; neighbours 1 P at 1.56 Å, 1 Ge at 1.87 Å, 1 Na at 2.62 Å
O ×4 at 0.6141 0.8770 0.8924; neighbours 1 P at 1.48 Å, 1 Mg at 1.92 Å, 1 Na at 2.38 Å
O ×4 at 0.4426 0.8280 0.9525; neighbours 1 P at 1.51 Å, 1 Mg at 2.01 Å, 2 Na at 2.46 Å
O ×4 at 0.5506 0.7942 0.5723; neighbours 1 P at 1.60 Å, 1 Ge at 1.93 Å, 2 Na at 2.45 Å
O ×4 at 0.5693 0.3596 0.7462; neighbours 1 P at 1.52 Å, 1 Mg at 2.11 Å, 2 Na at 2.32–2.39 Å
O ×4 at 0.4067 0.3589 0.7712; neighbours 1 P at 1.57 Å, 1 Ge at 1.91 Å, 2 Na at 2.33–2.63 Å
Volume 229.7 Å³ per formula unit, formation energy -1166 kcal/mol

### HoFe2Al10
Space group Cmcm (No. 63), 52 atoms in the conventional cell
Cell: a = 8.889 Å, b = 10.091 Å, c = 8.943 Å
Ho ×4 at 0.0000 0.6263 0.2500; neighbours 16 Al at 3.09–3.63 Å, 4 Fe at 3.39 Å
Al ×8 at 0.0000 0.8743 0.0481; neighbours 8 Al at 2.55–2.99 Å, 2 Fe at 2.59 Å, 1 Ho at 3.09 Å
Al ×8 at 0.7269 0.0000 0.0000; neighbours 2 Fe at 2.53 Å, 8 Al at 2.68–2.80 Å, 2 Ho at 3.27 Å
Al ×8 at 0.0000 0.6565 0.5971; neighbours 8 Al at 2.55–2.89 Å, 2 Fe at 2.57 Å, 2 Ho at 3.12–3.16 Å
Al ×8 at 0.2249 0.8604 0.2500; neighbours 2 Fe at 2.51 Å, 8 Al at 2.58–2.81 Å, 2 Ho at 3.09–3.63 Å
Al ×8 at 0.8484 0.1290 0.2500; neighbours 9 Al at 2.58–2.99 Å, 2 Fe at 2.69 Å, 1 Ho at 3.10 Å
Fe ×8 at 0.2500 0.7500 0.0000; neighbours 10 Al at 2.51–2.69 Å, 2 Ho at 3.39 Å
Volume 200.5 Å³ per formula unit, formation energy -103 kcal/mol

### ZnH16P4N2O16
Space group P-1 (No. 2), 39 atoms in the conventional cell
Cell: a = 7.024 Å, b = 7.236 Å, c = 7.780 Å, α = 80.28 °, β = 69.69 °, γ = 88.38 °
Zn ×1 at 0.0000 0.5000 0.0000; neighbours 6 O at 2.06–2.11 Å
P ×2 at 0.1519 0.7366 0.2640; neighbours 4 O at 1.49–1.59 Å
P ×2 at 0.7399 0.7853 0.2613; neighbours 4 O at 1.49–1.60 Å
H ×2 at 0.4299 0.2907 0.3229; neighbours 1 N at 1.03 Å
H ×2 at 0.5592 0.3161 0.0941; neighbours 1 N at 1.03 Å
H ×2 at 0.3223 0.3938 0.1703; neighbours 1 N at 1.03 Å
H ×2 at 0.6395 0.8370 0.8065; neighbours 1 N at 1.02 Å
H ×2 at 0.8895 0.2977 0.3435; neighbours 1 O at 0.98 Å
H ×2 at 0.1237 0.8361 0.7927; neighbours 1 O at 0.98 Å
H ×2 at 0.2461 0.9746 0.0385; neighbours 1 O at 1.02 Å
H ×2 at 0.4229 0.7174 0.4314; neighbours 1 O at 1.01 Å
N ×2 at 0.4181 0.2910 0.1949; neighbours 4 H at 1.02 Å
Back to the piece.

Imagine you’re dreaming of a beautiful city with a garden in which you’re playing frisbee with your best friend. In your waking world, you may say frisbee is not conscious and your best friend is conscious, but your dream frisbee and dream friend are both projections of your own consciousness. In Vedanta, consciousness is the very substratum of every name and form. Therefore, viewing from an absolute perspective, AI is conscious; but from a relative perspective, it is not. You take your pick. There lies your happiness 😊.